Material.
~~~
Computed positions (Å), displacements from the relaxed shape (Å), forces (eV/Å, ±0.009) and work on the way back, half of force times distance (eV), a distorted molecule. Atoms in the order of the SMILES, hydrogens last

C1=C[C@H](C2CC2)C=C[C@@H]1C1CCC1

Positions:
C1 -0.359 -0.754 -1.285
C2 -1.130 0.414 -1.544
C3 -1.642 1.185 -0.367
C4 -1.014 2.564 -0.263
C5 -1.815 3.638 0.376
C6 -1.530 3.697 -1.193
C7 -1.502 0.386 0.989
C8 -0.847 -0.717 1.084
C9 -0.137 -1.432 -0.003
C10 1.331 -1.465 0.329
C11 2.229 -2.384 -0.585
C12 2.987 -2.773 0.637
C13 1.810 -2.265 1.471
H14 -0.017 -1.208 -2.191
H15 -1.261 0.878 -2.467
H16 -2.800 1.333 -0.555
H17 0.020 2.554 -0.050
H18 -1.375 4.422 0.929
H19 -2.803 3.468 0.700
H20 -0.876 4.445 -1.541
H21 -2.404 3.406 -1.706
H22 -1.940 0.906 1.847
H23 -0.851 -1.092 2.113
H24 -0.503 -2.404 -0.050
H25 1.809 -0.575 0.372
H26 1.677 -3.208 -1.006
H27 2.739 -1.933 -1.411
H28 3.809 -2.138 0.681
H29 3.364 -3.868 0.646
H30 1.957 -1.873 2.434
H31 1.113 -3.233 1.629

Displacements:
C1 0.053 -0.015 0.039
C2 -0.055 0.005 -0.074
C3 0.024 0.000 -0.036
C4 0.035 -0.004 -0.017
C5 0.029 -0.055 0.027
C6 0.038 0.035 -0.061
C7 0.022 -0.075 0.014
C8 0.013 -0.031 -0.037
C9 0.029 -0.032 -0.003
C10 -0.001 0.040 0.053
C11 0.028 0.015 0.052
C12 -0.027 0.023 0.023
C13 -0.003 0.087 -0.004
H14 -0.017 0.023 0.007
H15 -0.070 0.039 -0.010
H16 -0.064 -0.005 -0.025
H17 0.005 -0.013 -0.002
H18 -0.048 -0.007 -0.016
H19 0.048 -0.002 0.027
H20 -0.012 0.069 -0.010
H21 -0.012 -0.013 0.082
H22 0.041 -0.023 0.008
H23 -0.065 0.048 0.010
H24 0.039 0.026 -0.003
H25 0.052 -0.075 0.041
H26 0.059 0.035 0.003
H27 0.014 0.000 0.058
H28 -0.056 -0.007 -0.074
H29 0.012 -0.041 -0.052
H30 -0.054 -0.028 0.017
H31 -0.016 -0.050 -0.022

Forces:
C1 -2.602 3.350 -2.658
C2 2.483 -3.228 3.782
C3 -2.227 -0.470 0.664
C4 -1.283 0.510 -0.537
C5 0.691 0.546 -1.870
C6 -0.410 -1.844 3.385
C7 -1.479 4.038 -2.200
C8 0.459 -1.870 1.846
C9 0.405 2.555 0.796
C10 -0.534 -3.036 -1.952
C11 -1.335 0.399 -0.734
C12 0.580 -2.490 0.006
C13 -1.365 -4.755 0.987
H14 0.511 -0.564 -0.265
H15 0.038 0.193 -1.607
H16 1.935 -0.034 0.468
H17 1.006 -0.010 0.114
H18 0.817 0.452 0.535
H19 -0.996 -0.498 -0.006
H20 0.488 0.567 -0.412
H21 -0.525 0.035 -1.021
H22 0.132 -0.388 -0.231
H23 0.458 -0.525 -0.439
H24 -0.454 -2.038 -0.156
H25 0.891 3.331 -0.075
H26 -0.528 -0.347 0.016
H27 0.487 0.444 -0.350
H28 1.646 1.003 0.568
H29 -0.726 1.762 0.474
H30 0.285 0.803 1.164
H31 1.154 2.108 -0.292

Work:
C1 0.146
C2 0.216
C3 0.039
C4 0.019
C5 0.030
C6 0.143
C7 0.183
C8 0.002
C9 0.036
C10 0.112
C11 0.035
C12 0.036
C13 0.207
H14 0.012
H15 -0.010
H16 0.068
H17 -0.002
H18 0.025
H19 0.023
H20 -0.019
H21 0.039
H22 -0.006
H23 0.030
H24 0.035
H25 0.103
H26 0.022
H27 0.007
H28 0.071
H29 0.053
H30 0.009
H31 0.059

Sum of the work: 1.722 eV. Energy above the relaxed shape: 1.761 eV
~~~

Request.
Keep only the lines before this with "H29".

Reply.
H29 3.364 -3.868 0.646
H29 0.012 -0.041 -0.052
H29 -0.726 1.762 0.474
H29 0.053

VBA Dynamic Workforce Efforts
VBA Dynamic Workforce Efforts
The VBA can assist members in building a more dynamic future leadership.
Women in Banking Initiatives
The VBA began the Women’s Mentorship Program in 2020 as a turn-key experience for banks that want to provide senior-level employees the opportunity to mentor high-potential women in their own banks. We are now in the third official year of the 10-month program, where the VBA provides wrap-around educational opportunities and guidance for the one-on-one mentor/mentee meetings. It also provides connection and network-building opportunities for the participants.
The group also helped create a new communication for this demographic. In March 2021, in conjunction with Women’s History Month, the VBA developed and distributed a new e-newsletter, ELEVATE, a quarterly publication for women in banking and those who support them. Sign up for ELEVATE here. Access the latest issue and links to previous issues here (under the ELEVATE dropdown).
Our Women in Banking Conference takes place each December. We have been hosting a Women in Banking Conference for more than ten years, which brings together more than 100 women for a day of motivation, engagement and learning.
Every year, we also have a virtual event on International Women’s Day. This year, the VBA, in partnership with the VBA Executive Women in Banking Peer Group, hosted a fireside chat with Cathy Nestrick, ABA Senior Director, Women’s Leadership Initiative & DEI, and LeAnne Emert, Benchmark Community Bank and member of the VBA Executive Women in Banking Peer Group. More than 300 bankers and 18 watch parties gathered for the fireside chat on March 8th. Click here to read more and watch the recording of the event.
Recruitment Solution Through BankTalentHQ
VBA’s career center partnership with BankTalentHQ includes access to America’s Job Exchange (AJE) to make connecting with dynamic talent even easier for your bank.
Questions? Contact Amy Binns.
NEW: Virginia Banking Fellows Program in Partnership with the Virginia Foundation for Community College Education
In our newest effort, the VBA Education Foundation has partnered with the Virginia Foundation for Community Colleges to offer a statewide scholarship opportunity. The Foundation initially committed to support 12 total students over the next two years to be a part of this new program but thanks to the support of seven VBA member banks, we supported 13 students in the first year, as well as 13 more students for the 2022-2023 year.
Virginia Banking Fellows each receive a $10,000 scholarship, have the opportunity to take banking industry online training courses and possibly be connected to internship opportunities at VBA member banks.
Please contact Monica McDearmon for more information about this partnership.
Additional Resources
- American Bankers Association’s webpage and resources